== Given ==
+++
## Relaxed crystal structures (computed, ±1.2 kcal/mol per atom)

### Mg2H12P2O13
Space group P2_1/c (No. 14), 116 atoms in the conventional cell
Cell: a = 7.126 Å, b = 18.185 Å, c = 10.215 Å, β = 131.75 °
Mg ×2 at 0.0000 0.5000 0.5000
Mg ×2 at 0.0000 0.5000 0.0000
Mg ×4 at 0.6677 0.7565 0.9725
P ×4 at 0.5013 0.5968 0.8010
P ×4 at 0.8451 0.6046 0.1772
H ×4 at 0.4243 0.4986 0.5850
H ×4 at 0.2201 0.5107 0.3789
H ×4 at 0.7321 0.8886 0.0983
H ×4 at 0.6996 0.8344 0.2027
H ×4 at 0.3186 0.8591 0.7171
H ×4 at 0.5832 0.8714 0.7791
H ×4 at 0.9308 0.7891 0.8902
H ×4 at 0.0671 0.8281 0.0673
H ×4 at 0.9494 0.3871 0.1450
H ×4 at 0.6939 0.4271 0.0282
H ×4 at 0.3521 0.7319 0.0308
H ×4 at 0.1812 0.7649 0.8424
O ×4 at 0.8200 0.5741 0.3018
O ×4 at 0.8642 0.6883 0.1868
O ×4 at 0.5851 0.6743 0.8064
O ×4 at 0.5756 0.5846 0.9876
O ×4 at 0.0455 0.5691 0.1860
O ×4 at 0.2213 0.5862 0.6657
O ×4 at 0.6469 0.5393 0.7920
O ×4 at 0.2681 0.4789 0.4745
O ×4 at 0.7781 0.8399 0.1525
O ×4 at 0.4763 0.8346 0.7716
O ×4 at 0.9768 0.7828 0.0032
O ×4 at 0.8444 0.4204 0.0460
O ×4 at 0.3425 0.7412 0.9332
Volume 246.9 Å³ per formula unit, formation energy -1214 kcal/mol

---

### BaIn2P4O14
Space group C2/c (No. 15), 84 atoms in the conventional cell
Cell: a = 10.878 Å, b = 10.591 Å, c = 9.829 Å, β = 103.40 °
Ba ×4 at 0.2500 0.2500 0.5000
In ×4 at 0.0000 0.4450 0.7500
In ×4 at 0.5000 0.5000 0.5000
P ×8 at 0.9444 0.6913 0.9386
P ×8 at 0.7245 0.5453 0.8004
O ×8 at 0.8101 0.6707 0.8344
O ×8 at 0.9859 0.8219 0.9048
O ×8 at 0.6643 0.5158 0.9198
O ×8 at 0.6341 0.5864 0.6666
O ×8 at 0.8130 0.4380 0.7860
O ×8 at 0.9623 0.5970 0.5983
O ×8 at 0.9312 0.3189 0.5869
Volume 275.4 Å³ per formula unit, formation energy -1260 kcal/mol

---

### Li3MnVP3O12
Space group P-1 (No. 2), 40 atoms in the conventional cell
Cell: a = 6.214 Å, b = 8.477 Å, c = 8.508 Å, α = 95.85 °, β = 105.52 °, γ = 106.18 °
Li ×2 at 0.2530 0.0124 0.9591
Li ×2 at 0.7498 0.7062 0.2917
Li ×1 at 0.5000 0.5000 0.5000
Li ×1 at 0.0000 0.5000 0.5000
Mn ×2 at 0.3765 0.9454 0.6334
V ×2 at 0.8652 0.6202 0.9460
P ×2 at 0.2493 0.7120 0.2959
P ×2 at 0.8656 0.8591 0.6646
P ×2 at 0.3720 0.6660 0.8742
O ×2 at 0.1025 0.9852 0.6668
O ×2 at 0.6790 0.9506 0.6176
O ×2 at 0.0308 0.7366 0.1812
O ×2 at 0.4775 0.8224 0.2720
O ×2 at 0.4026 0.8509 0.8623
O ×2 at 0.2352 0.7411 0.4739
O ×2 at 0.9039 0.8347 0.8469
O ×2 at 0.7912 0.7011 0.5387
O ×2 at 0.1797 0.6012 0.9600
O ×2 at 0.6028 0.6651 0.9986
O ×2 at 0.2580 0.5317 0.2674
O ×2 at 0.3041 0.5498 0.7110
Volume 203.5 Å³ per formula unit, formation energy -1175 kcal/mol

---

### Sr3Y2N4
Space group C2/c (No. 15), 36 atoms in the conventional cell
Cell: a = 11.102 Å, b = 10.522 Å, c = 6.394 Å, β = 92.57 °
Sr ×8 at 0.6111 0.3115 0.0740
Sr ×4 at 0.5000 0.0920 0.7500
Y ×8 at 0.2663 0.8927 0.5919
N ×8 at 0.6072 0.2652 0.5010
N ×8 at 0.3118 0.9191 0.9399
Volume 186.5 Å³ per formula unit, formation energy -210 kcal/mol

---

### Li8Mn7FeB8O24
Space group P1 (No. 1), 48 atoms in the conventional cell
Cell: a = 5.171 Å, b = 5.879 Å, c = 15.980 Å, α = 81.29 °, β = 88.97 °, γ = 89.43 °
Li ×1 at 0.8452 0.0692 0.3865
Li ×1 at 0.1548 0.4302 0.1120
Li ×1 at 0.6531 0.1831 0.8617
Li ×1 at 0.3448 0.3175 0.6389
Li ×1 at 0.6548 0.6866 0.3594
Li ×1 at 0.3481 0.8139 0.1394
Li ×1 at 0.8445 0.5664 0.8899
Li ×1 at 0.1527 0.9341 0.6110
Mn ×1 at 0.6711 0.2777 0.0416
Mn ×1 at 0.1692 0.0298 0.7902
Mn ×1 at 0.3292 0.2224 0.4601
Mn ×1 at 0.1709 0.5290 0.2899
Mn ×1 at 0.8278 0.4704 0.7100
Mn ×1 at 0.6701 0.7812 0.5393
+++

== Exercise ==
Give each line before this that contains "energy".

== Solution ==
Volume 246.9 Å³ per formula unit, formation energy -1214 kcal/mol
Volume 275.4 Å³ per formula unit, formation energy -1260 kcal/mol
Volume 203.5 Å³ per formula unit, formation energy -1175 kcal/mol
Volume 186.5 Å³ per formula unit, formation energy -210 kcal/mol